<<<
Bond dissociation enthalpies, calculated (gas phase, 298.15 K, ±0.6 kcal/mol):

**CC(C)COc1cccc(Br)c1**

bond: radicals formed; bond dissociation enthalpy (kcal/mol)
C-C: [CH3] + C[CH]COc1cccc(Br)c1; 89.9
C-C: C[CH]C + [CH2]Oc1cccc(Br)c1; 87.6
C-O: [CH2]C(C)C + [O]c1cccc(Br)c1; 69.3
C-O: CC(C)C[O] + Brc1c[c]ccc1; 102.2
C-Br: CC(C)COc1c[c]ccc1 + [Br]; 82.1
C-H: [CH2]C(C)COc1cccc(Br)c1 + [H]; 101.9
C-H: C[C](C)COc1cccc(Br)c1 + [H]; 97.9
C-H: CC(C)[CH]Oc1cccc(Br)c1 + [H]; 97.1
C-H: CC(C)COc1[c]ccc(Br)c1 + [H]; 113.4
C-H: CC(C)COc1c[c]cc(Br)c1 + [H]; 112.7
C-H: CC(C)COc1cc[c]c(Br)c1 + [H]; 115.0
C-H: CC(C)COc1[c]c(Br)ccc1 + [H]; 113.9

**CC(C)COc1cccc(C#N)c1**

C-C: [CH3] + C[CH]COc1cccc(C#N)c1; 90.0
C-C: C[CH]C + [CH2]Oc1cccc(C#N)c1; 88.0
C-O: [CH2]C(C)C + N#Cc1cccc([O])c1; 71.1
C-O: CC(C)C[O] + N#Cc1c[c]ccc1; 103.0
C-C: CC(C)COc1c[c]ccc1 + [C]#N; 133.8
C-H: [CH2]C(C)COc1cccc(C#N)c1 + [H]; 102.5
C-H: C[C](C)COc1cccc(C#N)c1 + [H]; 97.9
C-H: CC(C)[CH]Oc1cccc(C#N)c1 + [H]; 97.4
C-H: CC(C)COc1[c]ccc(C#N)c1 + [H]; 113.3
C-H: CC(C)COc1c[c]cc(C#N)c1 + [H]; 113.3
C-H: CC(C)COc1cc[c]c(C#N)c1 + [H]; 115.5
C-H: CC(C)COc1[c]c(C#N)ccc1 + [H]; 114.5

**CC(C)COc1cccc(C(C)(C)C)c1**

C-C: [CH3] + C[CH]COc1cccc(C(C)(C)C)c1; 90.0
C-C: C[CH]C + [CH2]Oc1cccc(C(C)(C)C)c1; 87.0
C-O: [CH2]C(C)C + CC(C)(C)c1cccc([O])c1; 67.4
C-O: CC(C)C[O] + CC(C)(C)c1c[c]ccc1; 101.8
C-C: CC(C)COc1c[c]ccc1 + C[C](C)C; 98.1
C-C: C[C](C)c1cccc(OCC(C)C)c1 + [CH3]; 76.0
C-H: [CH2]C(C)COc1cccc(C(C)(C)C)c1 + [H]; 101.8
C-H: C[C](C)COc1cccc(C(C)(C)C)c1 + [H]; 98.0
C-H: CC(C)[CH]Oc1cccc(C(C)(C)C)c1 + [H]; 96.5
C-H: CC(C)COc1[c]ccc(C(C)(C)C)c1 + [H]; 113.0
C-H: CC(C)COc1c[c]cc(C(C)(C)C)c1 + [H]; 112.1
C-H: CC(C)COc1cc[c]c(C(C)(C)C)c1 + [H]; 112.3
C-H: [CH2]C(C)(C)c1cccc(OCC(C)C)c1 + [H]; 102.3
C-H: CC(C)COc1[c]c(C(C)(C)C)ccc1 + [H]; 111.3

**CC(C)COc1cccc(C(C)C)c1**

C-C: [CH3] + C[CH]COc1cccc(C(C)C)c1; 89.9
C-C: C[CH]C + [CH2]Oc1cccc(C(C)C)c1; 86.9
C-O: [CH2]C(C)C + CC(C)c1cccc([O])c1; 67.6
C-O: CC(C)C[O] + CC(C)c1c[c]ccc1; 101.8
C-C: CC(C)COc1c[c]ccc1 + C[CH]C; 100.5
C-C: C[CH]c1cccc(OCC(C)C)c1 + [CH3]; 77.1
C-H: [CH2]C(C)COc1cccc(C(C)C)c1 + [H]; 101.9
C-H: C[C](C)COc1cccc(C(C)C)c1 + [H]; 97.9
C-H: CC(C)[CH]Oc1cccc(C(C)C)c1 + [H]; 96.4
C-H: CC(C)COc1[c]ccc(C(C)C)c1 + [H]; 112.9
C-H: CC(C)COc1c[c]cc(C(C)C)c1 + [H]; 112.2
C-H: CC(C)COc1cc[c]c(C(C)C)c1 + [H]; 113.0
C-H: C[C](C)c1cccc(OCC(C)C)c1 + [H]; 86.8
C-H: [CH2]C(C)c1cccc(OCC(C)C)c1 + [H]; 101.4
C-H: CC(C)COc1[c]c(C(C)C)ccc1 + [H]; 111.9

**CC(C)COc1cccc(C(F)(F)F)c1**

C-C: [CH3] + C[CH]COc1cccc(C(F)(F)F)c1; 90.0
C-C: C[CH]C + [CH2]Oc1cccc(C(F)(F)F)c1; 87.7
C-O: [CH2]C(C)C + [O]c1cccc(C(F)(F)F)c1; 70.2
C-O: CC(C)C[O] + FC(F)(F)c1c[c]ccc1; 102.9
C-C: CC(C)COc1c[c]ccc1 + F[C](F)F; 110.6
C-F: CC(C)COc1cccc([C](F)F)c1 + [F]; 119.4
C-H: [CH2]C(C)COc1cccc(C(F)(F)F)c1 + [H]; 102.0
C-H: C[C](C)COc1cccc(C(F)(F)F)c1 + [H]; 97.9
C-H: CC(C)[CH]Oc1cccc(C(F)(F)F)c1 + [H]; 97.2
C-H: CC(C)COc1[c]ccc(C(F)(F)F)c1 + [H]; 113.3
C-H: CC(C)COc1c[c]cc(C(F)(F)F)c1 + [H]; 113.2
C-H: CC(C)COc1cc[c]c(C(F)(F)F)c1 + [H]; 115.1
C-H: CC(C)COc1[c]c(C(F)(F)F)ccc1 + [H]; 114.1

**CC(C)COc1cccc(CN)c1**

C-C: [CH3] + C[CH]COc1cccc(CN)c1; 89.8
C-C: C[CH]C + [CH2]Oc1cccc(CN)c1; 87.0
C-O: [CH2]C(C)C + NCc1cccc([O])c1; 67.6
C-O: CC(C)C[O] + NCc1c[c]ccc1; 102.1
C-C: CC(C)COc1c[c]ccc1 + [CH2]N; 95.2
C-N: [CH2]c1cccc(OCC(C)C)c1 + [NH2]; 73.3
C-H: [CH2]C(C)COc1cccc(CN)c1 + [H]; 102.2
C-H: C[C](C)COc1cccc(CN)c1 + [H]; 98.1
C-H: CC(C)[CH]Oc1cccc(CN)c1 + [H]; 96.7
>>>

Starting at the line with "(gas phase,", write out the rest of the lines further up.

Bond dissociation enthalpies, calculated (gas phase, 298.15 K, ±0.6 kcal/mol):

**CC(C)COc1cccc(Br)c1**

bond: radicals formed; bond dissociation enthalpy (kcal/mol)
C-C: [CH3] + C[CH]COc1cccc(Br)c1; 89.9
C-C: C[CH]C + [CH2]Oc1cccc(Br)c1; 87.6
C-O: [CH2]C(C)C + [O]c1cccc(Br)c1; 69.3
C-O: CC(C)C[O] + Brc1c[c]ccc1; 102.2
C-Br: CC(C)COc1c[c]ccc1 + [Br]; 82.1
C-H: [CH2]C(C)COc1cccc(Br)c1 + [H]; 101.9
C-H: C[C](C)COc1cccc(Br)c1 + [H]; 97.9
C-H: CC(C)[CH]Oc1cccc(Br)c1 + [H]; 97.1
C-H: CC(C)COc1[c]ccc(Br)c1 + [H]; 113.4
C-H: CC(C)COc1c[c]cc(Br)c1 + [H]; 112.7
C-H: CC(C)COc1cc[c]c(Br)c1 + [H]; 115.0
C-H: CC(C)COc1[c]c(Br)ccc1 + [H]; 113.9

**CC(C)COc1cccc(C#N)c1**

C-C: [CH3] + C[CH]COc1cccc(C#N)c1; 90.0
C-C: C[CH]C + [CH2]Oc1cccc(C#N)c1; 88.0
C-O: [CH2]C(C)C + N#Cc1cccc([O])c1; 71.1
C-O: CC(C)C[O] + N#Cc1c[c]ccc1; 103.0
C-C: CC(C)COc1c[c]ccc1 + [C]#N; 133.8
C-H: [CH2]C(C)COc1cccc(C#N)c1 + [H]; 102.5
C-H: C[C](C)COc1cccc(C#N)c1 + [H]; 97.9
C-H: CC(C)[CH]Oc1cccc(C#N)c1 + [H]; 97.4
C-H: CC(C)COc1[c]ccc(C#N)c1 + [H]; 113.3
C-H: CC(C)COc1c[c]cc(C#N)c1 + [H]; 113.3
C-H: CC(C)COc1cc[c]c(C#N)c1 + [H]; 115.5
C-H: CC(C)COc1[c]c(C#N)ccc1 + [H]; 114.5

**CC(C)COc1cccc(C(C)(C)C)c1**

C-C: [CH3] + C[CH]COc1cccc(C(C)(C)C)c1; 90.0
C-C: C[CH]C + [CH2]Oc1cccc(C(C)(C)C)c1; 87.0
C-O: [CH2]C(C)C + CC(C)(C)c1cccc([O])c1; 67.4
C-O: CC(C)C[O] + CC(C)(C)c1c[c]ccc1; 101.8
C-C: CC(C)COc1c[c]ccc1 + C[C](C)C; 98.1
C-C: C[C](C)c1cccc(OCC(C)C)c1 + [CH3]; 76.0
C-H: [CH2]C(C)COc1cccc(C(C)(C)C)c1 + [H]; 101.8
C-H: C[C](C)COc1cccc(C(C)(C)C)c1 + [H]; 98.0
C-H: CC(C)[CH]Oc1cccc(C(C)(C)C)c1 + [H]; 96.5
C-H: CC(C)COc1[c]ccc(C(C)(C)C)c1 + [H]; 113.0
C-H: CC(C)COc1c[c]cc(C(C)(C)C)c1 + [H]; 112.1
C-H: CC(C)COc1cc[c]c(C(C)(C)C)c1 + [H]; 112.3
C-H: [CH2]C(C)(C)c1cccc(OCC(C)C)c1 + [H]; 102.3
C-H: CC(C)COc1[c]c(C(C)(C)C)ccc1 + [H]; 111.3

**CC(C)COc1cccc(C(C)C)c1**

C-C: [CH3] + C[CH]COc1cccc(C(C)C)c1; 89.9
C-C: C[CH]C + [CH2]Oc1cccc(C(C)C)c1; 86.9
C-O: [CH2]C(C)C + CC(C)c1cccc([O])c1; 67.6
C-O: CC(C)C[O] + CC(C)c1c[c]ccc1; 101.8
C-C: CC(C)COc1c[c]ccc1 + C[CH]C; 100.5
C-C: C[CH]c1cccc(OCC(C)C)c1 + [CH3]; 77.1
C-H: [CH2]C(C)COc1cccc(C(C)C)c1 + [H]; 101.9
C-H: C[C](C)COc1cccc(C(C)C)c1 + [H]; 97.9
C-H: CC(C)[CH]Oc1cccc(C(C)C)c1 + [H]; 96.4
C-H: CC(C)COc1[c]ccc(C(C)C)c1 + [H]; 112.9
C-H: CC(C)COc1c[c]cc(C(C)C)c1 + [H]; 112.2
C-H: CC(C)COc1cc[c]c(C(C)C)c1 + [H]; 113.0
C-H: C[C](C)c1cccc(OCC(C)C)c1 + [H]; 86.8
C-H: [CH2]C(C)c1cccc(OCC(C)C)c1 + [H]; 101.4
C-H: CC(C)COc1[c]c(C(C)C)ccc1 + [H]; 111.9

**CC(C)COc1cccc(C(F)(F)F)c1**

C-C: [CH3] + C[CH]COc1cccc(C(F)(F)F)c1; 90.0
C-C: C[CH]C + [CH2]Oc1cccc(C(F)(F)F)c1; 87.7
C-O: [CH2]C(C)C + [O]c1cccc(C(F)(F)F)c1; 70.2
C-O: CC(C)C[O] + FC(F)(F)c1c[c]ccc1; 102.9
C-C: CC(C)COc1c[c]ccc1 + F[C](F)F; 110.6
C-F: CC(C)COc1cccc([C](F)F)c1 + [F]; 119.4
C-H: [CH2]C(C)COc1cccc(C(F)(F)F)c1 + [H]; 102.0
C-H: C[C](C)COc1cccc(C(F)(F)F)c1 + [H]; 97.9
C-H: CC(C)[CH]Oc1cccc(C(F)(F)F)c1 + [H]; 97.2
C-H: CC(C)COc1[c]ccc(C(F)(F)F)c1 + [H]; 113.3
C-H: CC(C)COc1c[c]cc(C(F)(F)F)c1 + [H]; 113.2
C-H: CC(C)COc1cc[c]c(C(F)(F)F)c1 + [H]; 115.1
C-H: CC(C)COc1[c]c(C(F)(F)F)ccc1 + [H]; 114.1

**CC(C)COc1cccc(CN)c1**

C-C: [CH3] + C[CH]COc1cccc(CN)c1; 89.8
C-C: C[CH]C + [CH2]Oc1cccc(CN)c1; 87.0
C-O: [CH2]C(C)C + NCc1cccc([O])c1; 67.6
C-O: CC(C)C[O] + NCc1c[c]ccc1; 102.1
C-C: CC(C)COc1c[c]ccc1 + [CH2]N; 95.2
C-N: [CH2]c1cccc(OCC(C)C)c1 + [NH2]; 73.3
C-H: [CH2]C(C)COc1cccc(CN)c1 + [H]; 102.2
C-H: C[C](C)COc1cccc(CN)c1 + [H]; 98.1
C-H: CC(C)[CH]Oc1cccc(CN)c1 + [H]; 96.7

Implicit and Explicit Relationship Attitudes

As romantic relationships progress from the early stages of infatuation into a more stable connection, people's relationship satisfaction has been demonstrated to decline (for reviews, see Bradbury, Fincham, & Beach, 2000; Karney & Bradbury, 1995; Stack & Eschleman, 1998). Recent research, however, has shown that these declines are attenuated for those who hold more positive implicit attitudes – automatic “gut feeling” associations – toward their romantic partners (Lee, Rogge, & Reis, 2010; McNulty, Olson, Meltzer, & Shaffer, 2013). By measuring the speed and ease with which individuals can pair their romantic partner with positive and negative words and pictures, this research opens doors to understanding the feelings individuals hold about their relationship which they may be unwilling or unable to report in the lab. Dating couples with more positive implicit partner attitudes had a significantly reduced risk of break-up at a one year follow-up (Lee, Rogge, & Reis, 2010). Similarly, newlywed couples with more positive implicit partner attitudes were more satisfied 3 years after marriage relative to partners who have more negative implicit partner attitudes (McNulty, et al., 2013). Implicit partner attitudes may offer an early indication of the future of romantic relationships which can be difficult to otherwise predict. Early detection of risk for declining relationship satisfaction is critical, as high-quality relationships are a highly correlated with both mental and physical health (Hold-Lunstad, Smith, & Layton, 2010). While the relationship between implicit partner attitudes and changes in relationship satisfaction is gaining traction in the literature, no mechanism has yet been outlined to account for this effect. Our lab's research aims to build on the recent surge of implicit relationship research by studying the potential mechanisms which can help explain why implicit partner attitudes might influence, or reflect, changes in relationship satisfaction over time.

Lab members who study this topic: Jason Anderson (this topic is the focus of his Ph.D. dissertation) & Shelly Gable.


Alisa Bedrov

I am interested in secrecy as an interpersonal phenomenon, specifically how the experience and burden of keeping a secret changes depending on the other people who are involved in or may be affected by the secret. I am also interested in the implications of sharing own's one or other people's secrets on friendship, reputation, and trust in children and adults. 

I am no longer accepting new research assistants. 

Jason Anderson

Postdoctoral Fellow

Department of Psychology

Cornell University